Task.
Keep only the lines further on with "calculated".

Data.
<<<
## Relaxed crystal structures (calculated, ±0.05 eV per atom)

### TaOs3
Space group P-6m2 (No. 187), 4 atoms in the conventional cell
Cell: a = 2.761 Å, c = 8.997 Å
Ta ×1 at 0.0000 0.0000 0.0000; neighbours 6 Ta at 2.76 Å, 6 Os at 2.86 Å
Os ×1 at 0.0000 0.0000 0.5000; neighbours 12 Os at 2.65–2.76 Å
Os ×2 at 0.6667 0.3333 0.2645; neighbours 9 Os at 2.65–2.76 Å, 3 Ta at 2.86 Å
Volume 59.4 Å³ per formula unit, formation energy 0.09 eV per formula unit
Same arrangement of atoms: Re3Rh, TbZr3, MoRe3, Co3Rh

---

### Li7V3P8O29
Space group Cc (No. 9), 188 atoms in the conventional cell
Cell: a = 16.730 Å, b = 9.646 Å, c = 13.704 Å, β = 90.35 °
Li ×4 at 0.0480 0.2725 0.4396; neighbours 4 O at 1.89–2.11 Å
Li ×4 at 0.1706 0.4994 0.6169; neighbours 4 O at 1.84–2.12 Å
Li ×4 at 0.1124 0.1933 0.9427; neighbours 4 O at 1.89–2.30 Å
Li ×4 at 0.3449 0.5772 0.9397; neighbours 4 O at 1.88–2.21 Å
Li ×4 at 0.1768 0.0660 0.5536; neighbours 5 O at 1.93–2.43 Å
Li ×4 at 0.3982 0.3170 0.0593; neighbours 4 O at 1.87–2.41 Å
Li ×4 at 0.4549 0.2209 0.5596; neighbours 4 O at 1.91–2.06 Å
V ×4 at 0.2207 0.2158 0.7590; neighbours 6 O at 1.78–2.01 Å
V ×4 at 0.2867 0.2827 0.2484; neighbours 6 O at 1.86–2.01 Å
V ×4 at 0.5037 0.0695 0.7507; neighbours 6 O at 1.89–2.07 Å
P ×4 at 0.0530 0.7248 0.1583; neighbours 4 O at 1.49–1.60 Å
P ×4 at 0.1176 0.7979 0.6582; neighbours 4 O at 1.49–1.59 Å
P ×4 at 0.1721 0.5020 0.8755; neighbours 4 O at 1.49–1.57 Å
P ×4 at 0.1643 0.0746 0.3449; neighbours 4 O at 1.49–1.60 Å
P ×4 at 0.3417 0.5742 0.1580; neighbours 4 O at 1.49–1.58 Å
P ×4 at 0.3893 0.3053 0.8467; neighbours 4 O at 1.49–1.60 Å
P ×4 at 0.3301 0.0018 0.6295; neighbours 4 O at 1.48–1.59 Å
P ×4 at 0.4595 0.2226 0.3404; neighbours 4 O at 1.49–1.60 Å
O ×4 at 0.5038 0.2524 0.4329; neighbours 1 P at 1.49 Å, 2 Li at 1.89–1.95 Å
O ×4 at 0.0416 0.7125 0.6554; neighbours 1 P at 1.52 Å, 1 Li at 1.95 Å, 1 V at 2.01 Å
O ×4 at 0.1260 0.8691 0.9342; neighbours 1 P at 1.49 Å, 2 Li at 1.89–1.94 Å
O ×4 at 0.1330 0.8004 0.1588; neighbours 1 P at 1.53 Å, 1 V at 2.01 Å, 1 Li at 2.07 Å
O ×4 at 0.0670 0.5701 0.1735; neighbours 1 P at 1.53 Å, 1 V at 2.02 Å, 1 Li at 2.02 Å
O ×4 at 0.0975 0.5821 0.8426; neighbours 1 P at 1.53 Å, 1 V at 2.01 Å, 1 Li at 2.11 Å
O ×4 at 0.1666 0.6500 0.3356; neighbours 1 P at 1.57 Å, 1 V at 1.90 Å, 1 Li at 2.30 Å
O ×4 at 0.1885 0.6984 0.6749; neighbours 1 P at 1.54 Å, 1 V at 1.93 Å, 1 Li at 2.10 Å
O ×4 at 0.1824 0.5009 0.9836; neighbours 1 P at 1.49 Å, 1 Li at 1.84 Å
O ×4 at 0.2583 0.6342 0.1777; neighbours 1 P at 1.54 Å, 1 V at 1.93 Å, 1 Li at 2.12 Å
O ×4 at 0.2482 0.5704 0.8288; neighbours 1 P at 1.57 Å, 1 V at 1.91 Å, 1 Li at 2.21 Å
O ×4 at 0.1097 0.1066 0.2518; neighbours 2 P at 1.59 Å
O ×4 at 0.1284 0.1144 0.0701; neighbours 1 P at 1.49 Å, 2 Li at 1.92 Å
O ×4 at 0.1692 0.0829 0.8489; neighbours 1 P at 1.52 Å, 1 Li at 1.92 Å, 1 V at 1.98 Å
O ×4 at 0.3351 0.5833 0.6534; neighbours 1 P at 1.52 Å, 1 Li at 1.93 Å, 1 V at 2.01 Å
O ×4 at 0.3906 0.6008 0.4330; neighbours 1 P at 1.49 Å, 2 Li at 1.88–1.91 Å
O ×4 at 0.2454 0.1410 0.3251; neighbours 1 P at 1.53 Å, 1 V at 1.86 Å
O ×4 at 0.2645 0.0740 0.6955; neighbours 1 P at 1.59 Å, 1 V at 1.78 Å, 1 Li at 2.43 Å
O ×4 at 0.3114 0.2254 0.8404; neighbours 1 P at 1.52 Å, 1 V at 1.88 Å
O ×4 at 0.3785 0.3669 0.5688; neighbours 1 P at 1.49 Å, 2 Li at 1.91–1.93 Å
O ×4 at 0.3969 0.3956 0.7493; neighbours 2 P at 1.58–1.60 Å
O ×4 at 0.3792 0.2979 0.3375; neighbours 1 P at 1.53 Å, 1 Li at 1.94 Å, 1 V at 1.97 Å
>>>

Answer.
## Relaxed crystal structures (calculated, ±0.05 eV per atom)